When you say "Ethiopia" most people will think about the slogan "feed the world." But this East African country has more than humanitarian assistance and gnaws children. This is the only country in Africa, which has never been colonized, and people here have a strong tradition of struggle for their independence. The country is also unusual its rich Orthodox Christian heritage, while their neighbors were amenable to Islam, who came here in 7 century. Traveling to Ethiopia is hard rest, because this country does not has a developed tourist infrastructure, here you can not even check your e-mail. But here you will see stunning landscapes, hospitable people, an impressive history, and no mob rambler tourists. And, of course, residing in Ethiopia will cost you quite cheap.

The capital: Addis Ababa
The largest city: Addis Ababa
Population: 2006 estimate - 75 067 000; According to the Ethiopian national census of 1994, the Oromo are 32.1%. The Amhara represent 30.2%, while the Tigray people are 6.2% of the population. Other ethnic groups are as follows: Somali 6%, Gurage 4.3%, Sidama 3.4%, Wolayta 2%, Afar 2%, Hadiya 2%, Gamo 1%
National particularities: In Ethiopia, people talk nearly 80 languages. These languages belong to different linguistic groups. Amharic language, spoken in the center of the country, particularly in the capital, is the state language, but Tigrinya and Oromo, spoken in the north and south of the country are semi status. Oromo - the largest ethnic group in the country and it constitutes an artful Christians with Muslims and traditional animists. Amhara and Tigray use Ge'ez alphabet, which contain 231 letters. Children begin learning English from an early school age, and therefore everyone in the country, one way or another, spoke in English.
The Ethiopian Orthodox Church dominates the religious life of the country from 4 century, when two brothers from Tyre began to preach Christianity with the blessing of the ruler of Ethiopia. The church is part of Coptic Church, which is headquartered in Alexandria, Egypt. The Orthodoxy combines common Christian faith in God, Catholic saints and Jesus (although it is paying more attention to the Old Testament than Western churches) and traditional African beliefs in spirits and the devil. In church services include astrological predictions and Divination. Believers post every Wednesday and Friday, not using dairy products and meat. Ethiopian literature has traditionally Christian orientation, and ancient manuscripts are translations of Greek Christian works. Alphabet Ge'ez originates in the 13 century when the Coptic, Syrian and Greek religious works were translated from Arabic. After 200 years, the monks begin to complement the original works, describing life and creating apocalyptic holy book: "Secrets of the heavens and the earth", Elucidation of Jesus. Amharic language alphabet Ge'ez took about 16 centuries.
The Ethiopian music is extremely diverse, with each of the country's 80 ethnic groups being associated with unique sounds. It is uses a unique modal system that is pentatonic, with characteristically long intervals between some notes.
Holidays: Genna, Epiphany (19 January), Victory of Adowa (2 March), Patriots' Victory Day (6 April), Labor Day (1 May ), Good Friday, Id al-Fitr, Ethiopian New Year (11 September), Revolution Day (12 September ), Meskel (28 September ), Id al-Adha, and Birthday of Mohammed.
Geography: Ethiopia is located in the eastern part of the African continent and is landlocked. In the west, it borders with Sudan, in the north with Eritrea in the east to Somalia and Djibouti and Kenya in the south. Ethiopia occupies an area of approximately 1127000 km².
Climate: While Ethiopia is quite close to the Equator, at the central plateau country's temperate climate with an average temperature of about 16 ° C. Only in the east, near the Red Sea and the west, on the border with Sudan is very hot. Kremt - the rainy season begins in mid-June and ends in mid-September. And in March and April rains are rare.
Time zone: EAT (UTC+3)
Summer (DST) not observed (UTC+3)
Official language: Amhara
The currency: The Ethiopian birr
Addis Ababa
Ethiopian capital is home for 3 million people. The city was founded in 1887, and soon virtually empty due to lack of firewood for heating, it was before in the country have put eucalyptus. This is spacious town, where most streets do not have any pointers, but this does not apply to the main street of the city - Churchill. The ethnographic museum in the city is interesting for visit. Here are two main sections: local crafts and nations living in Ethiopia. This is a good place to study Ethiopia and its ethnic diversity. Here is an enormous collection of religious sites: crosses, icons and triptychs. In National museum of Ethnography there are fossils, dating back 3.5 million years old Lucy skeleton unearthed in Ethiopia in 1974, and perhaps they are the oldest on the planet. Her name taken from a Beatles song that played in an archaeological camp the night of her discovery. The Ethiopian public has seen Lucy only twice — the Lucy exhibition at the Museum is a replica; the real remains are usually locked in a vault.
The currency: The Ethiopian birr
Addis Ababa
Ethiopian capital is home for 3 million people. The city was founded in 1887, and soon virtually empty due to lack of firewood for heating, it was before in the country have put eucalyptus. This is spacious town, where most streets do not have any pointers, but this does not apply to the main street of the city - Churchill. The ethnographic museum in the city is interesting for visit. Here are two main sections: local crafts and nations living in Ethiopia. This is a good place to study Ethiopia and its ethnic diversity. Here is an enormous collection of religious sites: crosses, icons and triptychs. In National museum of Ethnography there are fossils, dating back 3.5 million years old Lucy skeleton unearthed in Ethiopia in 1974, and perhaps they are the oldest on the planet. Her name taken from a Beatles song that played in an archaeological camp the night of her discovery. The Ethiopian public has seen Lucy only twice — the Lucy exhibition at the Museum is a replica; the real remains are usually locked in a vault.

The African Hall is the headquarters of the Economic Council of the UN in Africa, and he placed the monument in the form of African independence.
Mercati in Addis Ababa is the largest market in Africa. This is a huge area filled with counters in the open air, where you can buy anything from fruit to jewelers. The cheap hotels in Addis Ababa are a combination of bustling street of bars, brothels and several rooms. Foreigners typically pay two times more than local. Most hotels are located around places, where a lot of cheap cafes and bars. While the Italians ruled the country only five years, but in almost every town in the country you can dine in the Italian restaurant.
Axum is the holy city of Ethiopia. According to teachings of the Orthodox Church, the epitome of religious relics can be found here. Also in this city in 4 century AD Christianity was declared as the state religion. The casket presumably is under the Church of St. Mary, dating from age 17, but of course nobody can see it. The small church museum has an excellent collection of Bibles, crosses and religious headwear. Behind the museum is an ancient Stella field Axum, the only reminder of the bygone glory of the city. Stella - huge, indoor columns made of granite monolith; one of the pillars has a height of 23 meters. If you take a walk on the outskirts of the city, you can inspect the ruins of the Palace of the King Kaleb and then to the hill where is the monastery Pentalion. Women are not allowed in the monastery. The ruins of the Palace of Sheba also located outside the city, and during the recent excavations, it was proved that the palace 1300 years, rather than 2000 as previously thought.

Bahar Dar
Bahar Dar is situated on the southern shore of Lake Tana. Alone Bahar Dar is not remarkable place, but its vicinity has many attractions. There are many islands in the Lake Tana. Some of them have become home to monasteries. Many of these monasteries were built in the 11 century, and the rest until 16 century. The most famous monasteries are: Kidene Mehret, Kebran Gabriel (women are not allowed here) and Debre Mariam. Waterfalls Blue Nile is in the 45-minute drive from Bahar Dar. These waterfalls are 400 m width and height of 50 meters, local residents called Tis Isat. Their appearance is impressive in any season, but they look best from October to December.

Pasted in at this point: numbers from a calculation
+++
Relaxed crystal structure (computed, ±0.03 eV/atom)

### LiCoLa4O8
Space group I4_1/amd (No. 141), 56 atoms in the conventional cell, origin choice 2
Cell: a = 5.275 Å, c = 25.826 Å
Li ×4 at 0.0000 0.7500 0.1250; neighbours 6 O at 1.90–2.32 Å
La ×8 at 0.0000 0.7500 0.4431; neighbours 9 O at 2.41–2.70 Å
La ×8 at 0.0000 0.7500 0.3062; neighbours 9 O at 2.36–2.69 Å
Co ×4 at 0.5000 0.2500 0.1250; neighbours 6 O at 1.83–2.29 Å
O ×8 at 0.0000 0.7500 0.2148; neighbours 1 Li at 2.32 Å, 5 La at 2.36–2.70 Å
O ×8 at 0.0000 0.7500 0.5364; neighbours 1 Co at 2.29 Å, 5 La at 2.41–2.69 Å
O ×16 at 0.7544 0.4956 0.3750; neighbours 1 Co at 1.83 Å, 1 Li at 1.90 Å, 4 La at 2.56 Å
Volume 179.7 Å³ per formula unit, formation energy -3.161 eV/atom

-----

Relaxed crystal structure (computed, machine-learned potential, ±1.2 kcal/mol per atom)

SmEr3
Space group I4/mmm (No. 139), 8 atoms in the conventional cell
Cell: a = 4.960 Å, c = 9.886 Å
Sm ×2 at 0.5000 0.5000 0.5000
Er ×4 at 0.5000 0.0000 0.7500
Er ×2 at 0.0000 0.0000 0.5000
Volume 121.6 Å³ per formula unit, formation energy 3 kcal/mol
+++
(end of the data)

Lake Valley faults
Seven Lakes Valley faults are located on a broad and fertile valley of the plateau, which is located between Addis Ababa and the Kenyan border. This is the best place in Ethiopia to observe the birds. The lakes Lagano, Abiyyata and Shala are the most popular of the seven, one is blue lake, another is silver, and the third is brown. Abiyyata is small lake and its shores clouds of waterfowl habitats. The lake Shala is in deep crater of 50 meters. In addition, around the lake there are several hotels. You can swim in the hot keys Vondo Genet, south of the three lakes. In the lakes Abaya and Chamo, which are near to the Kenyan border live variety of birds and animals, including crocodiles.
In 750 kilometers north of Addis Ababa is Gondar, which was the capital of Ethiopia, with a time of its foundation Emperor Fasilidos in 1632, until 1886. Interesting additions to inspect Royal building, 76 000 sq m area, built in 1640 century. You can also visit the bathhouse Fasilidos, which is after 2 kilometers from the city.
Seven Lakes Valley faults are located on a broad and fertile valley of the plateau, which is located between Addis Ababa and the Kenyan border. This is the best place in Ethiopia to observe the birds. The lakes Lagano, Abiyyata and Shala are the most popular of the seven, one is blue lake, another is silver, and the third is brown. Abiyyata is small lake and its shores clouds of waterfowl habitats. The lake Shala is in deep crater of 50 meters. In addition, around the lake there are several hotels. You can swim in the hot keys Vondo Genet, south of the three lakes. In the lakes Abaya and Chamo, which are near to the Kenyan border live variety of birds and animals, including crocodiles.
In 750 kilometers north of Addis Ababa is Gondar, which was the capital of Ethiopia, with a time of its foundation Emperor Fasilidos in 1632, until 1886. Interesting additions to inspect Royal building, 76 000 sq m area, built in 1640 century. You can also visit the bathhouse Fasilidos, which is after 2 kilometers from the city.

Lalibela is famous by its delightful 12-century churches, cut into rocks. All 11 churches were built over a century, and it is believed that angels helped builders who built made at night improve human hands. Church for many centuries kept priests who have served God, a copy of the treasures, sanctifies Bibles and illustrated manuscripts.

The National Park in the Simien Mountains
In this park dwell a lot of animals and birds, which you can observe in the wild. There are baboons, ibexes, foxes, as well as birds, including birds of prey, for example, huge vulture. The park is a rocky massif, descending to the fields, is divided into narrow gorges. Pedestrian routes are calculated on the journey from three to ten days, and you can move both on foot and riding on mules. The trail lay to ancient African mountain peak Raz-Dashen. Tours begin at Debrake, which is located 100 kilometers from Gondar.